**To do**
Count the lines below that hold "MgCoSi2O6"?

**Input**
<<<
## MgZRe2O8, Z = Mn, Co, Ni and Zn, space group C2/m (No. 12) (calculated, ±0.03 eV per atom)

- MgMnRe2O8: a 8.860 Å, b 6.169 Å, c 5.621 Å, β 96.1 °, volume per formula unit 152.7 Å³, formation energy -21.51 eV per formula unit
- MgCoRe2O8: a 8.829 Å, b 6.127 Å, c 5.416 Å, β 97.0 °, volume per formula unit 145.4 Å³, formation energy -19.74 eV per formula unit
- MgNiRe2O8: a 8.817 Å, b 6.101 Å, c 5.341 Å, β 96.6 °, volume per formula unit 142.7 Å³, formation energy -19.66 eV per formula unit
- MgZnRe2O8: a 8.822 Å, b 6.144 Å, c 5.480 Å, β 98.3 °, volume per formula unit 147.0 Å³, formation energy -20.66 eV per formula unit

## MgQS2, Q = Ti, V, Mn, Co and Ni, space group R3m (No. 160) (±3 kJ/mol per atom)

compound  a (Å)  c (Å)   volume per formula unit (Å³)  Q–S distance (Å)  energy of formation (kJ/mol)
MgTiS2    3.460  19.178  66.3                          2.52              -542
MgVS2     3.558  18.652  68.2                          2.53              -480
MgMnS2    3.618  18.875  71.3                          2.58              -504
MgCoS2    3.556  18.362  67.0                          2.50              -340
MgNiS2    3.518  18.059  64.5                          2.44              -351

## MgGSi2O6, G = Ti, V, Mn, Fe and Co, space group Pbca (No. 61)

compound   a (Å)  b (Å)   c (Å)  volume per formula unit (Å³)  G–O distance (Å)  formation energy (kJ/mol)
MgTiSi2O6  5.201  18.345  8.900  106.2                         2.13              -2926
MgVSi2O6   5.160  18.347  8.783  103.9                         2.10              -2888
MgMnSi2O6  5.222  18.364  8.858  106.2                         2.08              -2911
MgFeSi2O6  5.189  18.218  8.871  104.8                         1.99              -2774
MgCoSi2O6  5.162  18.152  8.824  103.4                         1.99              -2735

## MgCr2M4, M = O, S and Se, space group Fd-3m (No. 227) (±0.03 eV per atom)

compound  a (Å)   M–Mg distance (Å)  energy of formation (eV per formula unit)
MgCr2O4   8.315   1.96               -18.39
MgCr2S4   10.119  2.41               -8.17
MgCr2Se4  10.634  2.53               -6.68

## MgT2Se4, T = Nd, Sm, Eu, Tb, Dy, Tm, Yb and Lu, space group Fd-3m (No. 227) (±0.03 eV/atom)

| compound | a (Å) | T–Se distance (Å) | formation energy from the elements (eV/atom) |
| --- | --- | --- | --- |
| MgNd2Se4 | 11.802 | 2.92 | -1.926 |
| MgSm2Se4 | 11.720 | 2.89 | -1.925 |
| MgEu2Se4 | 11.684 | 2.88 | -1.671 |
| MgTb2Se4 | 11.595 | 2.86 | -1.950 |
| MgDy2Se4 | 11.574 | 2.84 | -1.971 |
| MgTm2Se4 | 11.482 | 2.81 | -1.969 |
| MgYb2Se4 | 11.433 | 2.80 | -1.774 |
| MgLu2Se4 | 11.394 | 2.79 | -1.957 |

## MgJVS4, J = La, Sm, Dy and Lu, space group Imma (No. 74) (±3 kJ/mol per atom)

compound: MgLaVS4, MgSmVS4, MgDyVS4, MgLuVS4
a (Å): 7.593, 7.520, 7.473, 7.432
b (Å): 7.860, 7.711, 7.641, 7.537
c (Å): 10.852, 10.647, 10.566, 10.517
J–S distance (Å): 2.80, 2.72, 2.67, 2.63
formation energy from the elements (kJ/mol): -1060, -1089, -1121, -1126
>>>

**Result**
1